They, She, He, or Xe?

-- a table of results --
<<<
Mixtures of solids and their lowest-energy products at 0 K (computed)

BF3 + IrF3: no products of lower energy found
RhBr3 + Al -> Rh + AlBr3   -71 ± 2 kcal/mol

* * *

SmF3 + SnF4 = SmSnF7   -0.67 ± 0.07 eV
PtSe2 + Li2Se: no products of lower energy found
PrI3 + BiI3: no products of lower energy found
LuBr3 + PbBr2: no products of lower energy found
4 AsI3 + 3 Sn = 4 As + 3 SnI4   -3.39 ± 0.4 eV
EuSe + Fe: no products of lower energy found
SmF3 + XeF4: no products of lower energy found
SnBr4 + 2 Mn = Sn + 2 MnBr2   -4.10 ± 0.14 eV
EuN + GdN: no products of lower energy found
13 MnBr2 + 12 Sm = 13 Mn + 2 Sm6Br13   -35.85 ± 0.8 eV

* * *

PtCl2 + PCl3: no products of lower energy found

YF3 + GaF3: no products of lower energy found

TbCl3 + 3 Cs -> Tb + 3 CsCl
Formation energies (kcal/mol): TbCl3 -242; Cs 0; Tb 0; CsCl -106.
ΔE = 1×(0) + 3×(-106) − 1×(-242) − 3×(0) = -76 ± 3 kcal/mol

AlF3 + Mn: no products of lower energy found

SrTe + Ag: no products of lower energy found

AcI3 + Fe: no products of lower energy found

Yb2S3 + Mg -> MgS + 2 YbS
Formation energies (kcal/mol): Yb2S3 -236; Mg 0; MgS -81; YbS -110.
ΔE = 1×(-81) + 2×(-110) − 1×(-236) − 1×(0) = -65 ± 5 kcal/mol

3 CdF2 + 2 Er -> 3 Cd + 2 ErF3
Formation energies (kcal/mol): CdF2 -168.6; Er 0.0; Cd 0.0; ErF3 -408.0.
ΔE = 3×(0.0) + 2×(-408.0) − 3×(-168.6) − 2×(0.0) ≈ -310 ± 5 kcal/mol

* * *

PdTe2 + BaTe: no products of lower energy found
2 As2O5 + 5 Ti -> 4 As + 5 TiO2   -698 ± 9 kcal/mol
ScBr3 + Ni: no products of lower energy found
IrTe2 + HgTe: no products of lower energy found
SiBr4 + YbBr3: no products of lower energy found
DyBr3 + TbBr3: no products of lower energy found
Nd2Se3 + 3 Ca -> 2 Nd + 3 CaSe   -66 ± 7 kcal/mol
EuO + 2 Li -> Eu + Li2O   -1 ± 1.8 kcal/mol


## Mixtures of solids and their lowest-energy products at 0 K (calculated)

3 WO2 + 4 Sm → 3 W + 2 Sm2O3
Formation energies (kcal/mol): WO2 -141.8; Sm 0.0; W 0.0; Sm2O3 -434.5.
ΔE = 3×(0.0) + 2×(-434.5) − 3×(-141.8) − 4×(0.0) ≈ -444 ± 6 kcal/mol

AcCl3 + Cd: no products of lower energy found

RuO2 + La2O3 → La2RuO5
Formation energies (kcal/mol): RuO2 -74.2; La2O3 -428.3; La2RuO5 -509.5.
ΔE = 1×(-509.5) − 1×(-74.2) − 1×(-428.3) ≈ -7 ± 3 kcal/mol


## Reactions of solids, 0 K

3 WO3 + Cr2O3 → Cr2W3O12   18 ± 7 kcal/mol
MnTe + 2 CdTe → MnCd2Te3   1 ± 4 kcal/mol
UO3 + MoO2 → UMoO5   -7 ± 3 kcal/mol
In2Se3 + Cs2Se → 2 CsInSe2   -46 ± 6 kcal/mol
4 PbO + V2O5 → Pb4V2O9   -45 ± 6 kcal/mol
2 AlF3 + 3 PbF2 → Pb3Al2F12   -8 ± 3 kcal/mol


## E2WO6 in P2/c (No. 13): E = La, Sm, Tb, Dy, Ho, Er and Tm (±3 kJ/mol per atom)

- La2WO6: a 7.862 Å, b 5.584 Å, c 11.845 Å, β 103.0 °, volume per formula unit 126.7 Å³, formation energy -2812 kJ/mol
- Sm2WO6: a 7.674 Å, b 5.420 Å, c 11.532 Å, β 104.0 °, volume per formula unit 116.3 Å³, formation energy -2820 kJ/mol
- Tb2WO6: a 7.614 Å, b 5.353 Å, c 11.391 Å, β 104.4 °, volume per formula unit 112.4 Å³, formation energy -2851 kJ/mol
- Dy2WO6: a 7.594 Å, b 5.331 Å, c 11.348 Å, β 104.5 °, volume per formula unit 111.2 Å³, formation energy -2861 kJ/mol
- Ho2WO6: a 7.574 Å, b 5.311 Å, c 11.306 Å, β 104.6 °, volume per formula unit 110.0 Å³, formation energy -2874 kJ/mol
- Er2WO6: a 7.558 Å, b 5.294 Å, c 11.269 Å, β 104.7 °, volume per formula unit 109.1 Å³, formation energy -2883 kJ/mol
- Tm2WO6: a 7.537 Å, b 5.277 Å, c 11.234 Å, β 104.7 °, volume per formula unit 108.0 Å³, formation energy -2876 kJ/mol


## Reactions of solids, 0 K

3 WO2 + 2 CaO = Ca2W3O8   -0.96 ± 0.2 eV
>>>

By Jozlyn Bew

Unrelated to the article above, simulation data:
=====
Relaxed crystal structure (computed, ±0.7 kcal/mol per atom)

### CAsN2S2OF5
Space group P2_1/c (No. 14), 48 atoms in the conventional cell
Cell: a = 7.855 Å, b = 10.179 Å, c = 9.473 Å, β = 117.09 °
As ×4 at 0.1779 0.1224 0.3826
C ×4 at 0.5035 0.6754 0.8233
S ×4 at 0.4269 0.4363 0.2824
S ×4 at 0.2338 0.8207 0.0588
N ×4 at 0.6186 0.4227 0.4477
N ×4 at 0.3351 0.7687 0.2368
O ×4 at 0.3995 0.2942 0.0295
F ×4 at 0.0883 0.3714 0.0177
F ×4 at 0.0233 0.5488 0.2567
F ×4 at 0.9104 0.7754 0.1839
F ×4 at 0.2832 0.1190 0.2584
F ×4 at 0.2815 0.5273 0.9601
Volume 168.6 Å³ per formula unit, formation energy -317 kcal/mol
=====
(end of the data)

Sexuality and gender identity has been a long debated subject tossed around in many ways, positive and negative. It’s gotten to the point where most are aware of the ever growing number of identities, names, and sexualities. However, people who aren’t as familiar with the LGBT+ community have had questions about the premise. 

-- numbers from a calculation --
# Reactions of solids, 0 K (calculated, from a machine-learned potential)

Sb2O5 + 4 MgO = Mg4Sb2O9   -39 ± 6 kcal/mol
2 SiO2 + 3 K2O = K6Si2O7   -163 ± 6 kcal/mol
CaO + 3 CdO = CaCd3O4   -2 ± 3 kcal/mol
Sb2O5 + 3 Pr2O3 = 2 Pr3SbO7   -102 ± 8 kcal/mol
P2O5 + 3 NiO = Ni3P2O8   -76 ± 5 kcal/mol
CaO + 3 MnO = CaMn3O4   3 ± 3 kcal/mol

2 Rb2S + Al2S3 -> Rb4Al2S5   -69 ± 6 kcal/mol
2 CsCl + TmCl3 -> Cs2TmCl5   -20 ± 1.3 kcal/mol
2 Fe2O3 + K2O -> K2Fe4O7   -51 ± 5 kcal/mol

NiO + Pr2O3 → NiPr2O4   0.17 ± 0.12 eV
V2O5 + 3 MgO → Mg3V2O8   -1.31 ± 0.2 eV
2 SiO2 + 3 Cs2O → Cs6Si2O7   -6.67 ± 0.2 eV
3 Cr2S3 + Rb2S → 2 RbCr3S5   -1.94 ± 0.4 eV

How do I ask about pronouns?
Are they too young to know what they are? Am I?
Someone came out to me with a term I don’t understand. What does it mean? 

Questions like these are more common than some may think. I will be answering the questions above, and more. 

Question: How do I ask about pronouns? 
Answer: Comfortably. Don’t confront them aggressively or single one person out. Good ways for teachers or people leading large groups to find this out can include going around and asking everyone, or have them write it down. Make it casual. Assure them that this is a safe environment. 

Question: Are they too young to know what they are? Am I? 
Answer: Nobody is too young to start discovering who they are. Nobody is too young to be introduced to new terms and identities. You’re allowed to experiment with new identities and sexualities and find out what fits you. It might take a while, but sexuality isn’t supposed to be cut and dry. And if you decide to change your mind about what you are, that’s alright too. There are no rules. 

Question: Somebody came out to me with a term I don’t understand. What does it mean? 
Answer: Ask them! New words appear at the drop of a hat, and that’s not a bad thing. More categories may seem complicated, but at the end of the day, it just gives further options for inclusivity. But if you don’t feel comfortable or feel embarrassed with asking, looking it up never hurts. 

Question: How do I make my environment seem like a safe space for the LGBT+? 
Answer: You can create safe spaces like this with things like posters, inclusive books and shows, and just all around making positive comments on the subject. Affirm that you’re willing to be a friend, a listener, and an ally, with your words and actions. 

Question: How do I respond to homophobic or transphobic jokes? 
Answer: People who tell these jokes, unless part of the queer community themselves, usually do not understand how these seemingly harmless jokes can reinforce stereotypes and further prejudice. This happens primarily because it is not thought of. It’s easy to forget about privilege when you’re the one who it favors. If someone around you tells a joke or makes some kind of snide comment hurting LGBT+ identifiers, then you shouldn’t hesitate to call them out on it. It doesn’t have to be aggressive, but they should be held responsible for their actions. You could tell it like it is with phrases like “What you said sounds very homophobic,” or put the offender on the spot with “Could you explain what you meant by that?” 

When the subject of sexuality and identification is brought up, it should always be met with care. It’s easy to jump to conclusions or get offended if a misguided comment is said. The topic should be treated with respect. While it may not always be easy to catch on to new terms, we can always try. It doesn’t hurt. It costs nothing to give someone your respect, so that’s all we ask.